+++
# Relaxed crystal structure (computed, from a machine-learned potential, ±3 kJ/mol per atom)

### MgLa4Ti4O10
Space group Cm (No. 8), 38 atoms in the conventional cell
Cell: a = 7.896 Å, b = 16.318 Å, c = 5.655 Å, β = 134.16 °
La ×4; neighbours 10 O at 2.37–3.29 Å
La ×4; neighbours 9 O at 2.41–3.39 Å
Mg ×2; neighbours 2 O at 1.90–2.05 Å
Ti ×4; neighbours 6 O at 2.00–2.06 Å
Ti ×2; neighbours 4 O at 2.10–2.23 Å, 1 Ti at 2.87 Å
Ti ×2; neighbours 3 O at 1.99–2.07 Å, 1 Ti at 2.87 Å
O ×4; neighbours 2 Ti at 2.00 Å, 4 La at 2.49–3.29 Å
O ×4; neighbours 2 Ti at 2.00–2.05 Å, 4 La at 2.41–2.99 Å
O ×4; neighbours 2 Ti at 2.05–2.10 Å, 4 La at 2.47–3.34 Å
O ×4; neighbours 2 Ti at 2.06–2.07 Å, 4 La at 2.50–3.30 Å
O ×2; neighbours 1 Mg at 1.90 Å, 1 Ti at 2.23 Å, 2 La at 2.37 Å
O ×2; neighbours 2 Ti at 1.99–2.17 Å, 1 Mg at 2.05 Å, 4 La at 2.68–3.39 Å
Volume 261.3 Å³ per formula unit, formation energy -5227 kJ/mol
+++

One line further up contains "2.41–3.39". Quote it in full.

La ×4; neighbours 9 O at 2.41–3.39 Å